View Full Version : Now that's a breakfast

19 Jun 2009, 21:47

-- simulation data --
/*
Lowest-energy products of mixtures of solids, 0 K (calculated)

HoCl3 + GaCl3: no products of lower energy found

MnO + Lu2O3: no products of lower energy found

BaS + Li: no products of lower energy found

Np2O5 + CuO: no products of lower energy found

BaF2 + LiF → LiBaF3
Formation energies (kJ/mol): BaF2 −1214; LiF −620; LiBaF3 −1839.
ΔE = 1×(−1839) − 1×(−1214) − 1×(−620) = −5 ± 4 kJ/mol

As2S3 + 2 ThS2 → 2 AsS + Th2S5
Formation energies (kJ/mol): As2S3 −88; ThS2 −667; AsS −33; Th2S5 −1357.
ΔE = 2×(−33) + 1×(−1357) − 1×(−88) − 2×(−667) = −1 ± 20 kJ/mol

Yb2Se3 + Ho → HoSe + 2 YbSe
Formation energies (kJ/mol): Yb2Se3 −899; Ho 0; HoSe −390; YbSe −397.
ΔE = 1×(−390) + 2×(−397) − 1×(−899) − 1×(0) = −285 ± 20 kJ/mol

Dy2S3 + Fe: no products of lower energy found

GeF2 + 3 AgF → Ag + Ag2F + GeF4
Formation energies (kJ/mol): GeF2 −626.4; AgF −204.1; Ag 0.0; Ag2F −213.9; GeF4 −1236.2.
ΔE = 1×(0.0) + 1×(−213.9) + 1×(−1236.2) − 1×(−626.4) − 3×(−204.1) ≈ −211 ± 17 kJ/mol

MoCl6 + 6 Cs → Mo + 6 CsCl
Formation energies (kJ/mol): MoCl6 −522.4; Cs 0.0; Mo 0.0; CsCl −443.9.
ΔE = 1×(0.0) + 6×(−443.9) − 1×(−522.4) − 6×(0.0) ≈ −2141 ± 20 kJ/mol
*/

The £10 Breakfast (http://www.sharenator.org/The_10_Breakfast/) :drool:

19 Jun 2009, 21:50
wot.........no tea??????????????????????

19 Jun 2009, 21:52
Saw that earlier in another forum. Apparently the breakfast is free if you can eat the whole lot in 20 minutes. :barf:

duke knooby
19 Jun 2009, 22:07
why did RJ take a pic of his breakfast???? :-P

at least he shared a bit with the person opposite, in the pic ;)

Evil One
19 Jun 2009, 22:31
Those sausages don't look cooked enough for my liking.

19 Jun 2009, 22:36

The £10 Breakfast (http://www.sharenator.org/The_10_Breakfast/) :drool:

OMG that's disgusting :barf: !!

I like a cooked breakfast once in awhile but that's really OTT !!!

Those sausages don't look cooked enough for my liking.

I agree they look very undercooked :shock: !

The Flying Mouse
19 Jun 2009, 22:38
:twisted: Only plates i've ever seen like that is dinner at Barbaras :shock:

19 Jun 2009, 22:40
Though Michael's and your burger after the signing in 2006 was fairly large :lol:.

Still can't believe I managed to eat a pizza after that :shock: :lol: !!

19 Jun 2009, 23:10
so when we all going to do the challange then

The Flying Mouse
19 Jun 2009, 23:15
so when we all going to do the challange then

:twisted: I will happily sit and watch anyone do this challenge :up:

As long as they've already made their will and left me stuff :bleh:

20 Jun 2009, 00:15

Or potential heart attack?:?

20 Jun 2009, 00:17
Probably both if you attempt to eat that sized portion !!

20 Jun 2009, 00:49
I reckon I could crack that breakfast, probably not in 20 minutes but I could probably do it, for £10 it's worth a go.

20 Jun 2009, 00:59
Haha no way! I have a friend that lives not far from the place which sells these, though I shalln't be taking up the challenge!

I can hand on my heart say I wouldn't succeed...for one I don't eat meat so that amount of meat would probably make me ill (and just thinking about the volume of greasiness is making me a little queasy!) and if that didn't finish me off, my allergy to tomatoes would cause considerably difficulty and severely impede my ability to finish it off!

20 Jun 2009, 01:00
for £10 it's worth a go.

Especially as if you had any left you could take it home for lunch and/or dinner!

20 Jun 2009, 01:03

Is that an actual word?

20 Jun 2009, 01:23
Is that an actual word?

I don't know. I was wondering that after I posted it. At a risk of going off topic, is it "shan't"?

Evil One
20 Jun 2009, 01:29

20 Jun 2009, 01:34
According to MS Word (do we trust it?), it is shan't.

So now I wish I'd done that BEFORE hitting post.

Evil One
20 Jun 2009, 01:38
Although technically I don't think it's a proper word. A bit like 'ain't' used to be before it caught on.

20 Jun 2009, 01:40
Its in the online dictionary as shan't Its the contraction of shall not!!

20 Jun 2009, 01:42
Ah but shan't (as I now know it to be spelled!) is a shortened version of "shall not" therefore I'd assume it to be as much a proper word (or abbreviated two words!) as "can't".

20 Jun 2009, 01:42
Yeah what Emma said. I'm just slower to post ;-)